Archive for the ‘exhibitions’ Category


Daniel Kelm visits!

   Posted by: rring

Kelm2On October 9 book artist Daniel Kelm gave a talk in the library on his life and work. Kelm has a background in chemistry and weaves science into his inventive book structures.  He has been commissioned by artists who explore bookish forms to help engineer their non-traditional structures, and he also makes books of his own design that challenge the reader to interact with the books as mechanisms and puzzles.  Members of the varied audience–from the chemistry department, Wesleyan University and other parts of Connecticut–had great fun figuring out how the books worked after Daniel’s talk.




Lucky 13! opening a success!

   Posted by: rring

AMST 835 class picThe opening of our student exhibitions last month was a great success, with over 60 people in attendance from as far a way as upstate New York.

Every fall I teach a course in the American Studies department on museum and library exhibitions, and my students curate their own shows “soup to nuts,” – not just telling a story with artifacts, but also fundraising, planning and budgeting for an opening event and producing a published catalog. This fall I had 13 students, and each one did their own show, so I called the collective exhibition “Lucky 13.” The shows will be on display through June 15, and catalogs are still available.





Watkinson Book Travels to Mt. Vernon

   Posted by: rring

[Posted by Sally Dickinson, Associate Curator & Preservation Librarian]

tom jonesThat the Watkinson library has hidden treasures in its stacks is accepted lore at Trinity, but it is always a delight to discover that we own an unusual item from an interested 3rd party!  Such was the case with Henry Fielding’s The History of Tom Jones: A Foundling, a book owned by George Washington when he was a young man. The library received a request last spring from the Mt. Vernon museum in Virginia to borrow Washington’s copy of Tom Jones for the exhibition “Take Note! George Washington the Reader.”  The exhibition celebrates the opening of the Fred W. Smith National Library for the Study of George Washington at Mt. Vernon. The book, in four volumes, was printed in London in 1750. The Watkinson owns volumes 1 & 4, which are both signed “Washington” at the head of the title-page.

The books, along with 2 other titles owned (and signed) by Washington, were bought in 1883 with credit extended to Trinity College by Joseph Jesse Cooke to be used to purchase books at the sale of his library. Three sales were held in New York City on March 13, October 1, and December 3, 1883, consisting of 8,326 lots of well over 20,000 items.  Trinity bought 1,300 volumes from the sale for a total of $5,000 (to buy the equivalent material today, if it were on the market, would require well over $6 million!). Tom Jones was from Part II, October 1883 (lot 866).  The other titles owned by Washington are the 2nd edition of Considerations on criminal law by Henry Dagge (London, 1774) and William Rowley’s Rational practice of physic (London, 1793.) Rowley’s work is inscribed “To his Excellency General Washington from the author” and also has “Geo. Washington” signed on the title-page.

Some of the Watkinson’s most beautiful and rare books were bought at Cooke’s sale, including several 15th c. manuscript Books of Hours, five incunabula (books printed before 1501) and numerous other early printed books.

Shown here are two photos of our book in situ:









Photos provided by Sarah Wolfe, Mount Vernon Ladies’ Association.


We were swingin’

   Posted by: rring

Trinity library opening-28On September 20th we filled the Library atrium with music from the 1930s (played on a Victrola discovered in the Watkinson), cleared away the furniture and potted plants, and did a little swing dancing.

This was the official opening of our “Jump and Jive” exhibition, celebrating the gift of over 5,000 sound recordings constituting the Bennett “Bud” Rubenstein collection of jazz, pop, and big band music.

The event was attended by more than 40 people from the campus, Hartford, and New Britain, and included Barbara “Bert” Rubenstein (the donor, and widow of the collector), and one of her three daughters.

Trinity library openingMrs. Rubenstein shared reminiscences of the era and of her husband’s passion for the music–both in terms of collecting and playing it.  They both went to many clubs in the 1940s where the likes of Benny Goodman and Glenn Miller were playing, so it was a special treat to have her here to see how the collection will be cared for and appreciated for generations to come.

Trinity library opening-33Members of the Hartford Underground (a local swing dance club) were on hand to show us some moves, and some of the students from Trinity’s own swing dance club (newly formed last year) joined in as well.

Trinity library opening-22With the Rubenstein gift, the Watkinson now holds well over 10,000 sound recordings dating from the 1890s (wax cylinders) to the 1970s.  The exhibition was curated by staffer Henry Arneth, who also serviced and repaired our Victrolas and gramophones so that we (and our patrons) can hear these recordings the way they were originally intended to be heard.

So the next time you pass our glass doors, don’t be surprised if you hear music and see us dancing!


Help Bring Whitman to Trinity!

   Posted by: rring

Portraittitle page The Watkinson Library is seeking help from its friends and the alumni of Trinity College to acquire one of the great rarities of American literature–a first edition (1855) of Walt Whitman’s Leaves of Grass.

All donors who give $50.00 or more before December 31, 2013 will receive a letterpress printed broadside “honor roll” with his/her name under the following levels:

Versifier ($50-$99)
Rhymer ($100-$249)
Balladeer ($250-$499)
Poet ($500-$999)
Laureate ($1,000-$4,999)
Patron of Letters ($5,000+)

If you would like to contribute to this purchase, please contact Richard Ring, Head Curator & Librarian (


“Whitman paid out of his own pocket for the production of the first edition of his book and had only 795 copies printed, which he bound at various times as his finances permitted. Though critics and biographers have often speculated that the book appeared on the Fourth of July, thus serving as an appropriate marker of America’s literary independence, advertisements in the Brooklyn Daily Eagle make it clear that Leaves was actually issued in late June. His joy at getting the book published was quickly diminished by the death of his father a few weeks after the appearance of Leaves. Walter Sr. had been ill for several years, and though he and Walt had never been particularly close, they had only recently traveled together to West Hills, Long Island, to the old Whitman homestead where Walt was born. Now his father’s death along with his older brother Jesse’s absence as a merchant marine (and later Jesse’s growing violence and mental instability) meant that Walt would become the father-substitute for the family, the person his mother and siblings would turn to for help and guidance. He had already had some experience enacting that role even while Walter Sr. was alive; perhaps because of Walter Sr.’s drinking habits and growing general depression, young Walt had taken on a number of adult responsibilities—buying boots for his brothers, for instance, and holding the title to the family house as early as 1847. Now, however, he became the only person his mother and siblings could turn to.

But even given these growing family burdens, he managed to concentrate on his new book, and, just as he oversaw all the details of its composition and printing, so now did he supervise its distribution and try to control its reception. Even though Whitman claimed that the first edition sold out, the book in fact had very poor sales. He sent copies to a number of well-known writers (including John Greenleaf Whittier, who, legend has it, threw his copy in the fire), but only one responded, and that, fittingly, was Emerson, who recognized in Whitman’s work the very spirit and tone and style he had called for. “I greet you at the beginning of a great career,” Emerson wrote in his private letter to Whitman, noting that Leaves of Grass “meets the demand I am always making of what seemed the sterile and stingy nature, as if too much handiwork, or too much lymph in the temperament, were making our western wits fat and mean.” Whitman’s was poetry that would literally get the country in shape, Emerson believed, give it shape, and help work off its excess of aristocratic fat.

Whitman’s book was an extraordinary accomplishment: after trying for over a decade to address in journalism and fiction the social issues (such as education, temperance, slavery, prostitution, immigration, democratic representation) that challenged the new nation, Whitman now turned to an unprecedented form, a kind of experimental verse cast in unrhymed long lines with no identifiable meter, the voice an uncanny combination of oratory, journalism, and the Bible—haranguing, mundane, and prophetic—all in the service of identifying a new American democratic attitude, an absorptive and accepting voice that would catalog the diversity of the country and manage to hold it all in a vast, single, unified identity. “Do I contradict myself?” Whitman asked confidently toward the end of the long poem he would come to call “Song of Myself”: “Very well then . . . . I contradict myself; / I am large . . . . I contain multitudes.” This new voice spoke confidently of union at a time of incredible division and tension in the culture, and it spoke with the assurance of one for whom everything, no matter how degraded, could be celebrated as part of itself: ” What is commonest and cheapest and nearest and easiest is Me.” His work echoed with the lingo of the American urban working class and reached deep into the various corners of the roiling nineteenth-century culture, reverberating with the nation’s stormy politics, its motley music, its new technologies, its fascination with science, and its evolving pride in an American language that was forming as a tongue distinct from British English.

Though it was no secret who the author of Leaves of Grass was, the fact that Whitman did not put his name on the title page was an unconventional and suggestive act (his name would in fact not appear on a title page of Leaves until the 1876 “Author’s Edition” of the book, and then only when Whitman signed his name on the title page as each book was sold). The absence of a name indicated, perhaps, that the author of this book believed he spoke not for himself so much as for America. But opposite the title page was a portrait of Whitman, an engraving made from a daguerreotype that the photographer Gabriel Harrison had made during the summer of 1854. It has become the most famous frontispiece in literary history, showing Walt in workman’s clothes, shirt open, hat on and cocked to the side, standing insouciantly and fixing the reader with a challenging stare. It is a full-body pose that indicates Whitman’s re-calibration of the role of poet as the democratic spokesperson who no longer speaks only from the intellect and with the formality of tradition and education: the new poet pictured in Whitman’s book is a poet who speaks from and with the whole body and who writes outside, in Nature, not in the library. It was what Whitman called “al fresco” poetry, poetry written outside the walls, the bounds, of convention and tradition.”

From “Walt Whitman” by Ed Folsom and Kenneth M. Price

The Walt Whitman Archive



Come Jump & Jive in the Library!

   Posted by: rring

Record covers 5EXHIBITION OPENING of “Jump & Jive: Music from the 1920s, 30s, and 40s” on Friday, September 20th, 4:30-6:30pm!

Come to the main library atrium and to the Watkinson to hear jazz and big band music playing on period Victrolas–just as it would have been heard in the Roaring 20s!

Between 5:30 and 6:30, swing dance instructor Javier Johnson and his partner My Janixia (from the Hartford Underground) will put on a dance display and teach a swing dance lesson to anyone brave enough to try!

We’ll have light refreshments in the Watkinson, and another Victrola playing music that will make your toes tap and your fingers snap!

Let’s make the library echo with rhythm and swing!



Toe the Line exhibition a hit!

   Posted by: rring

We have been thrilled to see a steady stream of folks from the Country Day School Headmaster’s Association conference, hosted at Trinity between June 18-21.  Over 40 of the ca. 150 participants have found their way to the Watkinson (some ditched a session), and many have expressed delight and interest in our exhibition.  Here are some of the comments from our guestbook:

“Some things endure–fewer rules are better!”

“Thank you for putting it together–lots to read and think about.”

“This is fabulous!”

“Enlightening & delightful exhibit!”

“Wonderful collection!”

“The Fish Hawk may be said to be of mild disposition.  Not only do these birds live in perfect harmony together, but they even allow other birds of very different character to approach so near to them as to build their nests of the very materials of which the outer parts of their own are constructed.  I have never observed a Fish Hawk chasing any other birds whatever.  So pacific and timorous is it, that, rather than encounter a foe but little more powerful than itself, it abandons its prey to the White-headed Eagle, which, net to man, is its greatest enemy . . .

The Fish Hawk differs from all birds of prey in another important particular, which is, that it never attempts to secure its prey in the air, although its rapidity of flight might induce an observer to suppose it perfectly able to do so.  I have spent weeks on the Gulf of Mexico, where these birds are numerous, and have observed them sailing and plunging into the water, at a time when numerous shoals of flying-fish were emerging from the sea to evade the pursuit of the dolphins.  Yet the Fish Hawk never attempted to pursue any of them while above the surface, but would plunge after one of them or a bonita-fish, after they had resumed their usual mode of swimming near the surface.”

–J. J. Audubon, Ornithological Biography, I (1831), 415-16 [excerpted].


Jump & Jive!

   Posted by: rring

Staffer Henry Arneth picked up a working portable Victrola last weekend while antiquing in Vermont. We will feature it in the fall exhibition celebrating the gift of the Rubenstein collection of musical recordings.

Click here for a short video of the player in action:

Heat wave

“I shot two of these birds whilst traversing one of the extensive prairies of our North-western States.  Five of them had been running along the foot-path before me, for some time.  I at first looked upon them as of the Common Brown Titlark species (Anthus Spinoletta), but as they rose on the wing, the difference of their notes struck me, and, shooting at them, I had the good fortune to kill two, which I discovered, on examination, to be of a new and distinct species, although in the general appearance of their plumage they were very nearly allied to the Brown Titlark.  The rest I pursued in vain, and was forced to abandon the chase on account of the approach of night, and the necessity of preparing for a rest after a long walk.”

–J. J. Audubon, Ornithological Biography, I (1831), 408 [excerpted].

[To do]
How many lines further down contain "the"?

[Input]
~~~
## Conformers (calculated, gas phase, atoms numbered as in the SMILES, hydrogens last, from a machine-learned potential, ±0.1 kcal/mol)

### C[C@]12N[C@H](NC(=O)c3ncccn3)SC[C@H]1NCC[C@@H]2N

conformer,shape,energy above the lowest (kcal/mol)
1,N3-C4-N5-C6 83°; C4-N5-C6-O7 7°; N5-C6-C8-N9 5°; C19-C20-N21-H40 62°; C1 on C2 equatorial; C20 on C2 axial; N5 on C4 equatorial; N17 on C16 equatorial; C1 on C2 axial; N3 on C2 equatorial; C15 on C16 axial; N21 on C20 equatorial,0.00
2,N3-C4-N5-C6 58°; C4-N5-C6-O7 -3°; N5-C6-C8-N9 1°; C19-C20-N21-H40 162°; C1 on C2 axial; C20 on C2 equatorial; N5 on C4 axial; N17 on C16 axial; C1 on C2 equatorial; N3 on C2 axial; C15 on C16 equatorial; N21 on C20 axial; hydrogen bond N3-H···O7 2.25 Å,4.13
3,N3-C4-N5-C6 135°; C4-N5-C6-O7 2°; N5-C6-C8-N9 -178°; C19-C20-N21-H40 -50°; C1 on C2 equatorial; C20 on C2 axial; N5 on C4 equatorial; N17 on C16 equatorial; C1 on C2 axial; N3 on C2 equatorial; C15 on C16 axial; N21 on C20 equatorial,5.13
4,N3-C4-N5-C6 127°; C4-N5-C6-O7 0°; N5-C6-C8-N9 -3°; C19-C20-N21-H40 52°,5.44
5,N3-C4-N5-C6 -59°; C4-N5-C6-O7 7°; N5-C6-C8-N9 -175°; C19-C20-N21-H40 -167°; hydrogen bond N3-H···O7 2.15 Å,6.31

### C[C@]12N[C@@H](NC(=O)c3ncccn3)SC[C@H]1NCC[C@H]2N

conformer,shape,energy above the lowest (kcal/mol)
1,N3-C4-N5-C6 -78°; C4-N5-C6-O7 -2°; N5-C6-C8-N9 -5°; C19-C20-N21-H40 -70°,0.00
2,N3-C4-N5-C6 -85°; C4-N5-C6-O7 -2°; N5-C6-C8-N9 -7°; C19-C20-N21-H40 -70°,0.05
3,N3-C4-N5-C6 -73°; C4-N5-C6-O7 -2°; N5-C6-C8-N9 175°; C19-C20-N21-H40 172°; hydrogen bond N21-H···N17 2.29 Å,1.41
4,N3-C4-N5-C6 -135°; C4-N5-C6-O7 4°; N5-C6-C8-N9 -179°; C19-C20-N21-H40 -38°,2.03

### C[C@]12N[C@@H](NC(=O)c3ncccn3)SC[C@H]1NCC[C@@H]2N

conformer,shape,energy above the lowest (kcal/mol)
1,N3-C4-N5-C6 -129°; C4-N5-C6-O7 3°; N5-C6-C8-N9 0°; C19-C20-N21-H40 165°; C1 on C2 axial; C20 on C2 equatorial; N5 on C4 equatorial; N17 on C16 axial; C1 on C2 equatorial; N3 on C2 axial; C15 on C16 equatorial; N21 on C20 axial,0.00
2,N3-C4-N5-C6 -97°; C4-N5-C6-O7 -4°; N5-C6-C8-N9 -1°; C19-C20-N21-H40 165°; C1 on C2 axial; C20 on C2 equatorial; N5 on C4 equatorial; N17 on C16 axial; C1 on C2 equatorial; N3 on C2 axial; C15 on C16 equatorial; N21 on C20 axial,0.16
3,N3-C4-N5-C6 51°; C4-N5-C6-O7 -6°; N5-C6-C8-N9 179°; C19-C20-N21-H40 -65°; C1 on C2 axial; C20 on C2 equatorial; N5 on C4 equatorial; N17 on C16 axial; C1 on C2 equatorial; N3 on C2 axial; C15 on C16 equatorial; N21 on C20 axial; hydrogen bond N3-H···O7 2.05 Å,0.22
4,N3-C4-N5-C6 -99°; C4-N5-C6-O7 -3°; N5-C6-C8-N9 0°; C19-C20-N21-H40 73°; C1 on C2 axial; C20 on C2 equatorial; N5 on C4 equatorial; N17 on C16 axial; C1 on C2 equatorial; N3 on C2 axial; C15 on C16 equatorial; N21 on C20 axial,1.76
5,N3-C4-N5-C6 -96°; C4-N5-C6-O7 -2°; N5-C6-C8-N9 176°; C19-C20-N21-H40 -43°,4.26
~~~

[Result]
4